The Machal memorial, in Jewish National Fund’s Yitzhak Rabin Park. (photo from
You would think that, after serving in the Second World War, you would just want to pick up where you had left your civilian life. Indeed, the vast majority of Jewish and non-Jewish Canadian soldiers did so. But some 300 Canadian fighters joined more than 4,100 volunteers from almost 60 countries to fight for and maintain Israel’s independence. They were referred to as machalnikim, machal being an acronym in Hebrew for mitnadvei chutz l’Aretz, or “overseas volunteers.”
According to Smoky Simon, World Machal chair, four interrelated factors impelled the volunteers to keep fighting: the Holocaust, the British deportation of Holocaust survivors, the Arab threat to wipe out Palestine’s Jewish population and the feeling of Jewish unity, particularly in times of major crises.
These veteran fighters provided inexperienced Israeli forces with much-needed military knowledge and leadership. For example, Torontonian Ben Dunkelman claimed that “Canadian pilots accounted for one-third of all Arab planes shot down in that war.” In fact, John McElroy, a Canadian Second World War ace, succeeded in doing just that.
Following Israel’s independence, Machal volunteers built the radar system for the then-infant Israeli army. According to Rabbi Dr. Joe Heckelman, in his 1974 book American Volunteers and Israel’s War of Independence, this “early warning” system identified intruder planes “at relatively great distances.” Until mid-1949, a significant number of Machal personnel worked on the radar unit, then called Squadron 505.
Other Canadians volunteered for other kinds of service. Thus, Toronto-born Leonard Fine, who had served for five years as a physical training instructor in the Royal Canadian Air Force, joined the Israeli 72nd Infantry Battalion of the 7th Brigade. Dunkelman commanded this brigade. The only two platoons of the completely English-speaking B Company successfully removed problematic Arab Liberation Army observers and snipers situated on the Kabul mountains, overlooking the small Arab village of Tamra. Canadian volunteer Sidney Leisure died in the shooting. A month later, Fine became the sergeant major of the support company.
Another former member of the Canadian Air Force also switched military careers in Israel. Montreal-born Willie Rostoker volunteered to staff immigrant ships, undaunted by the fact that he had no sailing experience. Rostoker was quick to learn, and started studying navigation and other seaman’s skills. He proved to be a very good helmsman. Between 1946 and 1948, he worked on several Aliya Bet ships, including Ulua (aka Chaim Arlosorof), which docked in Palestine on Feb. 27, 1947; Pan York (aka Kibbutz Galuyot), which arrived in Palestine on Jan. 1, 1948; Fabio (aka the Battle of the Ayalon Valley), which made it to shore on May 29, 1948; and the Kefalos (aka the Southerner), which steered into Israel on Nov. 23, 1948. In addition, before the ma’apilim (Jews who tried to enter Palestine during the British blockade) set sail on the Battle of the Ayalon Valley, Rostoker trained them. When the fighting ended, he made Israel his home.
The text is interrupted here by a data listing:
'''
Relaxed crystal structures (calculated, machine-learned potential, ±0.03 eV per atom)

MnCrP2O8
Space group P2_1/m (No. 11), 24 atoms in the conventional cell
Cell: a = 4.708 Å, b = 5.712 Å, c = 9.618 Å, β = 91.70 °
Mn ×2 at 0.4249 0.2500 0.7752
Cr ×2 at 0.0576 0.2500 0.2732
P ×2 at 0.1206 0.7500 0.4110
P ×2 at 0.6106 0.2500 0.0897
O ×2 at 0.8227 0.2500 0.4341
O ×2 at 0.7987 0.7500 0.3841
O ×2 at 0.2979 0.2500 0.1143
O ×2 at 0.3358 0.7500 0.0650
O ×4 at 0.2622 0.9611 0.3376
O ×4 at 0.7724 0.0443 0.1648
Volume 129.3 Å³ per formula unit, formation energy -28.74 eV per formula unit

---

Mn2CrP3O12
Space group C2/c (No. 15), 72 atoms in the conventional cell
Cell: a = 13.986 Å, b = 8.428 Å, c = 8.413 Å, β = 123.54 °
Mn ×8 at 0.8956 0.2541 0.8594
Cr ×4 at 0.2500 0.7500 0.0000
P ×8 at 0.1507 0.6011 0.5536
P ×4 at 0.0000 0.0388 0.2500
O ×8 at 0.9634 0.3562 0.4792
O ×8 at 0.1659 0.3470 0.9002
O ×8 at 0.2391 0.6671 0.7585
O ×8 at 0.0478 0.0640 0.6626
O ×8 at 0.1721 0.4162 0.5679
O ×8 at 0.9008 0.1479 0.1055
Volume 206.6 Å³ per formula unit, formation energy -41.70 eV per formula unit

---

MnCrP2O8
Space group P1 (No. 1), 36 atoms in the conventional cell
Cell: a = 8.147 Å, b = 8.212 Å, c = 8.367 Å, α = 61.35 °, β = 62.04 °, γ = 62.12 °
Mn ×1 at 0.3585 0.3550 0.3563
Mn ×1 at 0.1499 0.1399 0.1418
Mn ×1 at 0.6416 0.6484 0.6420
Cr ×1 at 0.9991 0.0022 0.9993
Cr ×1 at 0.8573 0.8570 0.8615
Cr ×1 at 0.4998 0.4995 0.5010
P ×1 at 0.7508 0.0464 0.4536
P ×1 at 0.0409 0.4594 0.7495
P ×1 at 0.4505 0.7497 0.0513
P ×1 at 0.5510 0.2521 0.9484
P ×1 at 0.9585 0.5398 0.2468
P ×1 at 0.2490 0.9513 0.5514
O ×1 at 0.8902 0.5119 0.6614
O ×1 at 0.4811 0.6840 0.8992
O ×1 at 0.6774 0.8928 0.4844
O ×1 at 0.9059 0.0681 0.2487
O ×1 at 0.8153 0.0025 0.6144
O ×1 at 0.5903 0.2530 0.4381
O ×1 at 0.0498 0.2507 0.8970
O ×1 at 0.2495 0.4463 0.6046
O ×1 at 0.3936 0.1792 0.9853
O ×1 at 0.4309 0.5916 0.2577
O ×1 at 0.7576 0.0928 0.9311
O ×1 at 0.0144 0.3837 0.1683
O ×1 at 0.9898 0.6081 0.8342
O ×1 at 0.2431 0.9115 0.0695
O ×1 at 0.5693 0.4080 0.7420
O ×1 at 0.6077 0.8201 0.0165
O ×1 at 0.7522 0.5506 0.3934
O ×1 at 0.9421 0.7489 0.0928
O ×1 at 0.4125 0.7463 0.5653
O ×1 at 0.1737 0.9830 0.4046
O ×1 at 0.0983 0.9314 0.7577
O ×1 at 0.3199 0.1123 0.5076
O ×1 at 0.5168 0.3210 0.0994
O ×1 at 0.1117 0.5017 0.3241
Volume 137.3 Å³ per formula unit, formation energy -28.12 eV per formula unit

---

Mn3CrSn2P6O24
Space group P1 (No. 1), 36 atoms in the conventional cell
Cell: a = 8.328 Å, b = 8.372 Å, c = 8.443 Å, α = 61.66 °, β = 62.23 °, γ = 62.35 °
Mn ×1 at 0.8417 0.8496 0.8438
Mn ×1 at 0.6539 0.6501 0.6600
Mn ×1 at 0.3554 0.3511 0.3481
Cr ×1 at 0.1436 0.1450 0.1474
Sn ×1 at 0.9982 0.9987 0.9964
Sn ×1 at 0.5014 0.5019 0.5011
P ×1 at 0.9572 0.5410 0.2503
P ×1 at 0.0600 0.4428 0.7531
P ×1 at 0.7479 0.0600 0.4390
P ×1 at 0.4369 0.7511 0.0610
P ×1 at 0.5489 0.2504 0.9529
P ×1 at 0.2499 0.9557 0.5427
O ×1 at 0.4619 0.6946 0.9068
O ×1 at 0.9128 0.4682 0.6830
O ×1 at 0.7522 0.0950 0.9368
O ×1 at 0.6835 0.9060 0.4706
O ×1 at 0.3933 0.1722 0.0086
O ×1 at 0.5636 0.3965 0.7466
O ×1 at 0.1032 0.9423 0.7465
O ×1 at 0.3996 0.7517 0.5581
O ×1 at 0.0210 0.5935 0.8234
O ×1 at 0.7522 0.5584 0.3980
O ×1 at 0.0824 0.2354 0.9087
O ×1 at 0.8128 0.0348 0.5885
O ×1 at 0.1676 0.0012 0.3960
O ×1 at 0.9462 0.7455 0.1004
O ×1 at 0.2655 0.4206 0.6058
O ×1 at 0.0007 0.3921 0.1730
O ×1 at 0.5907 0.2647 0.4155
O ×1 at 0.9027 0.0841 0.2349
O ×1 at 0.4137 0.5917 0.2647
O ×1 at 0.5886 0.8152 0.0360
'''
Speaking of ships, David Azrieli reports in Rekindling the Torch: The Story of Canadian Zionism (2008) that, during this period, two Canadian corvettes were purchased as “freighters” – the Beauharnois, renamed the Josiah Wedgwood, and the Norsyd, dubbed Aliya Bet Haganah. Canadian Moishe Sokolov volunteered to sail with the Haganah. It was supposed to transport 1,200 refugees and return for more people. But, once in Yugoslavia, the crew learned it would be the last Aliya Bet ship allowed into Palestine. Hence, orders were to take as many refugees as possible: 2,600 boarded, with about half below deck and half on deck. According to information obtained from the World Machal website: “It was so crowded that the ones above could not get below, and the ones below could not get topside. It was a very difficult and dangerous trip for all, passengers and crew alike, but all the refugees got to Palestine.”
After Israeli independence, the vessels were reactivated and renamed the Hashomer (Guard) and the Haganah (Defence). The vessels engaged Egyptian warships, bombarded enemy positions and patroled the shoreline. Their biggest coup came on Aug. 24, 1948, when the former Canadian corvettes seized a huge cargo of arms intended for the Arab armies. In what was called Operation Pirate’s Booty, the Hashomer and the Haganah intercepted the Argiro, a ship sailing under the Italian flag. The Israeli crew members found 8,000 rifles and 10 million rounds of ammunition.

Although not from a Zionist background, Canadian Joe Warner, now 90 (and going strong), joined the fighting because he felt “it won’t be worth being a Jew elsewhere if Israel did not survive.” He fought in southern Israel, in the Faluja area. The battles in which he participated helped free the Negev from Egyptian control of main roads. The combat – especially around the strong concrete police fortress of Iraq-Suidan – was intense. Years later, when Warner visited the Givati Museum established at that very spot, he found the captured Egyptian cannon his anti-tank unit had used.
Warner had been training as a pharmacist after his Second World War discharge. So, in Israel, he was called upon to be a pharmacist/ medic. He responded by setting up a first-aid station at Hazor, making use of medical equipment and supplies seized from the Egyptians. This early hands-on experience apparently served him well, as for 15 years he helped establish and manage Pfizer drugs in Israel.
In contrast to Warner, now 91-year-old Batya Wolfson Lam had a strong Zionist background. As a member of Toronto’s Shomer HaTzair, she had made aliya in 1947 or 1948. After three months of boring work on Kibbutz Sasa, she jumped at the call for volunteers to help in the fighting. She joined Machal, as the pay was slightly higher than the pay received by regular Israeli soldiers. She was assigned to the English-speaking air force codes and ciphers department. There, she received messages that she forwarded in secret code. She first worked at a station on Yarkon Street in Tel Aviv but, after a year, she opened stations in Jerusalem, Dorot, Yavniel and Haifa. She trained the staff for these locations. She served in the army for two years, returning briefly to Sasa. Then, she moved to Kibbutz Eindor, where she met her husband. Although her four children chose not to remain on the kibbutz, she has lived there for more than 70 years. She regrets that Machal volunteers haven’t received more recognition for their contribution to Israel.
Mention must be made of the Canadian volunteers who lost their lives in Israel’s fight for independence. They include both Jews and non-Jews. According to Heckelman and World Machal, they were George (Buzz) Beurling, Wilfred (Zev) Cantor, William (Willy) Fisher, Leonard (Len) Fitchett, Sidney Leizerowitz, Edward Lugech, Ralph Moster, Sidney Rubinoff, Reuben (Red) Schiff and Fred Stevenson. Two cousins, Harvey Cohen and Ed Lucatch, are not recorded to have joined any army unit; they disappeared without a trace.
Deborah Rubin Fields is an Israel-based features writer. She is also the author of Take a Peek Inside: A Child’s Guide to Radiology Exams, published in English, Hebrew and Arabic.